People! Listen to me! Embalming is an environmental problem! Nobody wants to think about what happens to our bodies after death. I really get that. But if you really want to get creeped out, think about those harmful chemicals leaching into your water. That's right, dear friends...if you want to gag, read the article "Drinking Grandma and yes, the facts in the article are exactly as disgusting as you might imagine.

Unrelated to the article above, a data listing:
____________
# Conformers of COC(=O)[C@@H]1C[C@H](C(C)=O)O[C@](COc2cncnc2)(C(C)=O)C1, computed (gas phase, atoms numbered as in the SMILES, hydrogens last, machine-learned potential, ±0.1 kcal/mol)

conformer: shape | ΔE (kcal/mol)
1: C1-O2-C3-O4 -1°; O2-C3-C5-C6 -84°; C6-C7-C8-C9 -111°; O11-C12-C13-O14 73°; C12-C13-O14-C15 179°; C3 on C5 equatorial; C8 on C7 equatorial; C13 on C12 axial; C21 on C12 equatorial | 0.00
2: C1-O2-C3-O4 1°; O2-C3-C5-C6 -172°; C6-C7-C8-C9 63°; O11-C12-C13-O14 72°; C12-C13-O14-C15 -179°; C3 on C5 equatorial; C8 on C7 equatorial; C13 on C12 axial; C21 on C12 equatorial | 1.91
3: C1-O2-C3-O4 1°; O2-C3-C5-C6 -150°; C6-C7-C8-C9 -103°; O11-C12-C13-O14 157°; C12-C13-O14-C15 175°; C3 on C5 equatorial; C8 on C7 equatorial; C13 on C12 axial; C21 on C12 equatorial | 2.12
4: C1-O2-C3-O4 -1°; O2-C3-C5-C6 42°; C6-C7-C8-C9 -104°; O11-C12-C13-O14 -166°; C12-C13-O14-C15 179°; C3 on C5 equatorial; C8 on C7 equatorial; C13 on C12 axial; C21 on C12 equatorial | 2.46
5: C1-O2-C3-O4 1°; O2-C3-C5-C6 -165°; C6-C7-C8-C9 -115°; O11-C12-C13-O14 -61°; C12-C13-O14-C15 -179°; C3 on C5 equatorial; C8 on C7 equatorial; C13 on C12 axial; C21 on C12 equatorial | 3.75
____________
The article goes on here.

I'm on this rant because I went with a friend today to make arrangements for her grandmother today and that poor funeral director probably is praying right now that I won't be at the funeral for fear that I'll get up on my soap box against embalming. He tried to impress me (read: shut me up) by telling me that embalming fluids of today are a big improvement over the old arsenic based embalming fluids that were used until the early 1900s when they were eliminated not only because of harmful health effects (Knoefes & McGee, 2002) but because of their interference in investigations of cases where arsenic poisoning was suspected (Iserson, 1994). We probably overcame all the benefits of that decision by turning to the use of treated wood but that's another issue.

Just to prove that ALL embalming is an environmental problem, studies performed in
New York and Iowa found elevated levels of arsenic in the groundwater "downstream" of late-19th-century cemeteries. These same studies indicated that there were elevated levels of copper, zinc, and lead elements associated with the materials used to make caskets back in the day (Knoefes & McGee, 2002).

[simulation data, not part of this piece]
<<<
# Enthalpies of isomers (calculated, gas phase, 298.15 K)

## C11H17ClN2O (±0.011 eV)

isomer                                      ΔH relative to the lowest isomer listed (eV)
CN(C)[C@@]1(C#CC=O)C[C@H](CN)[C@@H](Cl)C1   0.005
CN(C)[C@@]1(C#CC=O)C[C@@H](CN)[C@H](Cl)C1   0.000
CN(C)[C@@]1(C#CC=O)C[C@H](CN)[C@H](Cl)C1    0.022
CN(C)[C@@]1(C#CC=O)C[C@@H](CN)[C@@H](Cl)C1  0.045

## C10H12ClNO (±0.01 eV)

isomer                          ΔH relative to the lowest isomer listed (eV)
N[C@@H]1CCc2cc(Cl)ccc2[C@H]1O   0.000
N[C@@H]1CCc2cc(Cl)ccc2[C@@H]1O  0.012

## C2H5BrSi (±0.006 eV)

isomer         ΔH relative to the lowest isomer listed (eV)
[SiH3]/C=C/Br  0.000
[SiH3]/C=C\Br  0.031

## C7H11F3O2 (±0.01 eV)

isomer                          ΔH relative to the lowest isomer listed (eV)
C[C@@H]1CC[C@@H](OC(F)(F)F)OC1  0.000
C[C@@H]1CC[C@H](OC(F)(F)F)OC1   0.078

## C13H14O3 (±0.011 eV)

isomer                       ΔH relative to the lowest isomer listed (eV)
C=C(CO/C=C\C=O)c1ccc(OC)cc1  0.105
C=C(CO/C=C/C=O)c1ccc(OC)cc1  0.000

## C9H17NOSi (±0.02 eV)

isomer                           ΔH relative to the lowest isomer listed (eV)
CC#CCC(=O)NC[Si](C)(C)C          0.780
C=C(C)C[C@@](O)(C#N)[Si](C)(C)C  0.458
C#CCCC(=O)NC[Si](C)(C)C          0.950
C[Si](C)(C)[C@@H](N)Cc1ccco1     0.389
C=CC/C=N/C(=O)C[Si](C)(C)C       0.445
C=CC[C@@](O)(C#N)C[Si](C)(C)C    0.481
CC#CCNC(=O)C[Si](C)(C)C          0.690
CC(=O)N/C=C\C=C\[Si](C)(C)C      0.000
>>>
-- end --

Despite these well-documented findings, embalming just to have delayed and open-casket funerals continues to be commonplace in America. The rather poor excuse that the funeral director (that I was browbeating according to my friend) cited for this practice is that in this day of longevity people don't come in contact with death in the same way as in the pre-embalming days when the women of the house were responsible for "laying out" the deceased and people would rather that our dead loved ones be more attractive so that our last memories of them would not be tainted with the harsh realities of death. To that, I say HOGWASH!

If you want to talk harsh realities, talk about embalming fluids in your drinking water and then get back to me on wanting people to look good after they pass on to the great beyond.

Embalming is an environmental problem because the primary ingredient in most modern embalming fluids is formaldehyde and findings suggest that formaldehyde is harmful to public health and probably not a good thing to be pouring into our environment. Here's some math on how much of this toxic stuff we are dosing the earth with.

The average adult embalming requires roughly 3.5 gallons (Cook, 1999) and estimates from the National Funeral Director's Association are that two million Americans are embalmed each year. Ok, boys and girls that adds up to roughly seven million gallons of formaldehyde being deliberately placed in the soil each year.

Oh, and that's not the end of it; there are at least 42 other federally regulated "dangerous chemicals that are commonly used in embalming and body preparation (Iserson, 1994 all of which end up in the ground or being burned in a crematorium. AND, nobody knows how long it takes for formaldehyde to degrade or what damage it does in the meantime (Cook, 1999).

Now, you tell me if embalming is an environment problem or not.